/*
Distorted molecules, calculated forces (nN, ±0.014) and positions (pm). Atoms in the order of the SMILES, hydrogens last

**C=C[C@@H](NC(C)=O)OC(=O)CC(C)=O**

Energy above the relaxed shape: 89 zJ

Forces:
C1 5.462 1.743 1.562
C2 0.462 0.163 0.100
C3 0.040 -0.052 0.114
N4 -0.033 -0.028 0.093
C5 -0.038 -0.039 -0.021
C6 0.005 0.034 -0.049
O7 0.012 0.008 0.006
O8 -0.007 -0.001 -0.024
C9 0.027 0.010 -0.035
O10 -0.004 0.008 0.004
C11 -0.024 0.017 0.011
C12 0.020 -0.004 0.016
C13 0.010 -0.021 -0.018
O14 -0.008 0.008 0.006
H15 0.271 0.148 -0.044
H16 -6.199 -2.036 -1.670
H17 0.017 0.046 -0.072
H18 -0.004 0.019 -0.012
H19 0.005 0.001 -0.032
H20 0.001 -0.020 0.007
H21 0.000 -0.004 0.034
H22 -0.012 0.002 0.012
H23 0.008 -0.008 0.001
H24 0.001 -0.009 0.003
H25 -0.009 0.001 0.002
H26 -0.004 0.002 -0.003
H27 0.002 0.009 0.010

Positions:
C1 47.0 148.2 -337.8
C2 -25.1 69.5 -258.3
C3 19.9 17.6 -125.5
N4 130.0 89.0 -71.7
C5 205.4 33.5 28.8
C6 312.0 122.7 86.4
O7 189.5 -81.5 64.7
O8 -89.6 29.0 -30.4
C9 -174.7 -75.2 -27.1
O10 -171.7 -166.8 -105.3
C11 -269.2 -61.8 89.0
C12 -198.4 -82.1 222.9
C13 -98.1 -193.6 230.3
O14 -225.4 -11.3 317.0
H15 8.0 180.2 -433.2
H16 166.5 187.2 -306.1
H17 -123.1 35.2 -288.6
H18 46.0 -87.9 -130.9
H19 130.4 189.0 -82.1
H20 294.2 228.2 66.4
H21 317.4 105.9 193.5
H22 407.6 94.5 42.6
H23 -315.0 36.8 90.0
H24 -346.0 -138.3 78.5
H25 -8.1 -165.2 175.2
H26 -72.2 -212.6 334.0
H27 -137.4 -283.8 183.3

Bond to hydrogen, length, relaxed length, force on H away from its neighbour:
C1–H15 107.9 107.9 -0.015
C1–H16 129.6 108.1 -6.735
C2–H17 108.2 108.2 -0.010
C3–H18 108.8 108.8 -0.019
N4–H19 100.5 100.5 0.004
C6–H20 108.8 108.8 -0.021
C6–H21 108.5 108.5 0.034
C6–H22 108.9 108.9 -0.016
C11–H23 108.7 108.7 -0.011
C11–H24 108.9 108.9 0.005
C13–H25 109.3 109.3 -0.008
C13–H26 108.6 108.6 -0.004
C13–H27 109.0 109.0 -0.012

**C=CC[C@@H]1C=CCC[C@@H]1O**

Energy above the relaxed shape: 60 zJ

Forces:
C1 0.210 0.108 0.169
C2 4.937 6.414 5.969
C3 0.092 0.157 0.116
C4 -0.031 0.016 -0.019
C5 0.043 -0.019 -0.033
C6 -0.060 0.044 0.029
C7 0.010 -0.032 0.033
C8 0.031 -0.035 -0.023
C9 -0.011 0.017 -0.005
O10 0.023 0.005 0.005
H11 -0.040 0.025 -0.019
H12 -0.028 -0.013 -0.020
H13 -5.193 -6.641 -6.209
H14 0.021 -0.038 0.006
H15 0.015 0.000 -0.009
H16 -0.006 -0.019 0.010
H17 -0.013 0.015 0.009
H18 0.024 -0.016 -0.018
H19 0.004 0.014 -0.009
H20 0.000 -0.002 0.001
H21 -0.012 0.013 0.006
H22 -0.008 -0.007 0.004
H23 0.002 -0.003 0.009
H24 -0.009 -0.005 -0.003

Positions:
C1 -111.7 265.0 -221.9
C2 -72.5 137.7 -227.5
C3 41.1 80.0 -149.1
C4 -5.2 -28.8 -51.3
C5 -89.9 28.5 59.4
C6 -86.4 -16.2 185.3
C7 -0.3 -130.5 230.4
C8 62.6 -204.5 112.7
C9 112.6 -106.4 7.5
O10 211.3 -19.3 61.4
H11 -60.4 336.5 -158.9
H12 -194.9 301.0 -280.6
H13 -120.0 77.2 -284.1
H14 93.0 159.1 -94.9
H15 113.7 35.2 -217.5
H16 -65.7 -100.4 -108.2
H17 -155.0 111.2 33.7
H18 -148.2 32.2 260.1
H19 -59.6 -199.6 290.7
H20 77.8 -93.0 297.3
H21 145.1 -267.1 146.6
H22 -11.7 -269.7 66.2
H23 163.6 -160.0 -72.6
H24 167.2 40.1 122.9

Bond to hydrogen, length, relaxed length, force on H away from its neighbour:
C1–H11 108.2 108.2 -0.014
C1–H12 108.0 108.0 0.028
C2–H13 95.5 108.5 10.470
C3–H14 109.0 109.0 -0.015
C3–H15 109.3 109.3 0.016
C4–H16 109.7 109.7 0.011
C5–H17 108.3 108.3 0.017
C6–H18 108.4 108.4 -0.033
C7–H19 109.2 109.2 -0.016
C7–H20 109.5 109.5 0.000
C8–H21 109.0 109.0 -0.015
C8–H22 109.2 109.2 0.008
C9–H23 109.0 109.0 -0.004
O10–H24 96.2 96.2 -0.001

**C=C[C@@H](Cl)N/C=C\c1ccc(C)cc1**
*/

Which lines further up have "hydrogens" in them? List them unchanged.

Distorted molecules, calculated forces (nN, ±0.014) and positions (pm). Atoms in the order of the SMILES, hydrogens last

Approval workflows and notifications for busy people

Delinea Team
Maybe it’s happened to you.
You deleted a service account because it didn’t seem like any processes were tied to it.
And then something broke.
Privilege management mistakes happen—but they don’t have to.
Setting up an end-to-end workflow for privileged account governance decreases the risk of mistakenly pulling the plug on an important process. The risk of service account sprawl and standing access also decreases.
With a privilege governance process in place, all service accounts are vetted at the time of provisioning, and approvals are required ahead of any changes.
No other PAM solution provides full control over the lifecycle of service accounts
Delinea's Account Lifecycle Manager helps you govern all types of service accounts, those non-human privileged accounts linked to critical resources such as databases and applications. In addition to on-premise systems, you can govern cloud-based service accounts such as AWS and Azure, and service accounts used within the DevOps workflow. Whether you have hundreds or hundreds of thousands of service accounts, Account Lifecycle Manager is built to grow with you. No other PAM solution provides full control over the lifecycle of service accounts.
In the latest release of Account Lifecycle Manager, we’ve focused on improvements to the user experience so that service account request, approval, and notification processes are as straightforward and frictionless as possible.
Get rid of the approval bottlenecks
Complex security requirements hinder productivity, one of the top concerns identified in our recent global survey of CISOs.
To keep service account governance running smoothly, you need a system to efficiently manage approval processes. Without a structured approval flow, work stops until a gatekeeper provides their input. You may slowly lose track of what’s done and what still needs to be done.
The ability to create workflows has been built into Account Lifecycle Manager from the start. Now, you’ll find a number of out-of-the-box workflow templates for different users and groups so you don’t have to design your own templates unless you want to. So, if designing your own is your thing, that’s great too. We’ve made it easier to configure custom workflows to fit any organizational structure and process.
For example, to request a new AD service account be provisioned, a requester selects the workflow template applicable to the type of service account being requested, provides the information required by that workflow template, and submits the request. The template might specify that the account should expire in one year or require renewal after six months. From there, the request must pass through each of the approval steps specified by the workflow template.
Make sure important notifications don’t slip by
We know what it’s like to be besieged by emails, Slack messages, SIEM alerts, and more. It’s pretty easy to miss an important notification that requires your attention.
We’ve improved the notification process in Account Lifecycle Manager so you—and your users—stay on top of important service account-related information.
Requestors receive notifications on the status of their request as it progresses through the approval process and ultimately receives or is denied approval. Subsequent notifications are timed, based on the lifecycle of the account. If, for example, an account requires renewal at six months, the account owner would receive a notification in advance of the six-month mark. The account owner then has the option to approve or deny account renewal.
Consistency for confidence and compliance
The hallmark of strong governance is consistency.
With Account Lifecycle Manager’s templates, you can create universal rules and policies, so everyone understands what’s needed to approve a request. Recipients know exactly what action is required and can easily see the information they require to make an approval decision. This gives them confidence in providing approvals and rejections and ensures you have central privilege management policies that stand up to the scrutiny of an auditor.
Check out the latest version of Account Lifecycle Manager with a free 30-day trial.

Account Lifecycle Manager